Copy the lines further on from the one with "0.4183 0.3502" on.

<<<
## BaCaR in Pnma (No. 62): R = Si, Ge, Sn and Pb (calculated, ±0.05 eV per atom)

compound,a (Å),b (Å),c (Å),volume per formula unit (Å³),energy of formation (eV per formula unit)
BaCaSi,8.495,5.034,9.130,97.6,-1.46
BaCaGe,8.527,5.055,9.176,98.9,-1.98
BaCaSn,8.796,5.251,9.664,111.6,-2.36
BaCaPb,8.831,5.260,9.731,113.0,-2.22

---

## Relaxed crystal structures (±4 kJ/mol per atom)

Ba2CaV2Si4O14
Space group P1 (No. 1), 23 atoms in the conventional cell
Cell: a = 6.195 Å, b = 7.478 Å, c = 7.783 Å, α = 90.28 °, β = 107.98 °, γ = 102.43 °
Ba ×1 at 0.8285 0.2651 0.6255
Ba ×1 at 0.2064 0.7133 0.4296
Ca ×1 at 0.1899 0.1433 0.1910
V ×1 at 0.7598 0.2964 0.1022
V ×1 at 0.8652 0.8095 0.8452
Si ×1 at 0.4492 0.4460 0.7813
Si ×1 at 0.5566 0.5403 0.2156
Si ×1 at 0.3929 0.0150 0.8109
Si ×1 at 0.6193 0.9760 0.2381
O ×1 at 0.6784 0.5589 0.7409
O ×1 at 0.7971 0.4736 0.3086
O ×1 at 0.5659 0.9096 0.7596
O ×1 at 0.8770 0.1051 0.2904
O ×1 at 0.5096 0.4498 0.0067
O ×1 at 0.4884 0.0634 0.0400
O ×1 at 0.9456 0.2689 0.9798
O ×1 at 0.0144 0.8369 0.0729
O ×1 at 0.4348 0.2238 0.7401
O ×1 at 0.6003 0.7605 0.2112
O ×1 at 0.2122 0.4977 0.6832
O ×1 at 0.3575 0.4532 0.2961
O ×1 at 0.1185 0.9231 0.7381
O ×1 at 0.4833 0.0206 0.3695
Volume 333.9 Å³ per formula unit, formation energy −6639 kJ/mol

Sr18ThCl40
Space group P1 (No. 1), 59 atoms in the conventional cell
Cell: a = 4.884 Å, b = 4.885 Å, c = 78.553 Å, α = 91.76 °, β = 90.00 °, γ = 119.98 °
Sr ×1 at 0.5239 0.5543 0.0655
Sr ×1 at 0.8758 0.2557 0.1165
Sr ×1 at 0.2263 0.9548 0.1676
Sr ×1 at 0.5762 0.6536 0.2187
Sr ×1 at 0.9254 0.3532 0.2698
Sr ×1 at 0.2739 0.0524 0.3209
Sr ×1 at 0.6226 0.7518 0.3720
Sr ×1 at 0.9727 0.4521 0.4231
Sr ×1 at 0.3225 0.1521 0.4742
Sr ×1 at 0.6710 0.8521 0.5254
Sr ×1 at 0.0203 0.5524 0.5765
Sr ×1 at 0.3708 0.2531 0.6276
Sr ×1 at 0.7201 0.9526 0.6787
Sr ×1 at 0.0691 0.6512 0.7299
Sr ×1 at 0.4183 0.3502 0.7810
Sr ×1 at 0.7682 0.0496 0.8322
Sr ×1 at 0.1190 0.7507 0.8834
Sr ×1 at 0.4704 0.4525 0.9343
Th ×1 at 0.1674 0.8436 0.0072
Cl ×1 at 0.5101 0.5282 0.0291
Cl ×1 at 0.8358 0.1803 0.0114
Cl ×1 at 0.8616 0.2293 0.0780
Cl ×1 at 0.1845 0.8764 0.0502
Cl ×1 at 0.2135 0.9306 0.1293
Cl ×1 at 0.5380 0.5805 0.1037
Cl ×1 at 0.5638 0.6296 0.1804
Cl ×1 at 0.8887 0.2799 0.1547
Cl ×1 at 0.9136 0.3285 0.2315
Cl ×1 at 0.2387 0.9788 0.2058
Cl ×1 at 0.2626 0.0280 0.2825
Cl ×1 at 0.5879 0.6781 0.2569
Cl ×1 at 0.6112 0.7272 0.3336
Cl ×1 at 0.9366 0.3775 0.3080
Cl ×1 at 0.9601 0.4268 0.3847
Cl ×1 at 0.3102 0.1270 0.4358
Cl ×1 at 0.2852 0.0768 0.3591
Cl ×1 at 0.6597 0.8270 0.4869
Cl ×1 at 0.6351 0.7769 0.4102
Cl ×1 at 0.9850 0.4770 0.4613
Cl ×1 at 0.0083 0.5270 0.5380
Cl ×1 at 0.3336 0.1770 0.5124
Cl ×1 at 0.3579 0.2274 0.5891
Cl ×1 at 0.6828 0.8772 0.5635
Cl ×1 at 0.7082 0.9279 0.6403
Cl ×1 at 0.0332 0.5778 0.6146
Cl ×1 at 0.0574 0.6273 0.6914
Cl ×1 at 0.4064 0.3259 0.7425
Cl ×1 at 0.3827 0.2776 0.6657
Cl ×1 at 0.7316 0.9763 0.7168
Cl ×1 at 0.7557 0.0249 0.7936
Cl ×1 at 0.1058 0.7246 0.8448
Cl ×1 at 0.0808 0.6751 0.7680
Cl ×1 at 0.4567 0.4258 0.8960
Cl ×1 at 0.4306 0.3745 0.8191
Cl ×1 at 0.8085 0.1287 0.9476
Cl ×1 at 0.7812 0.0752 0.8703
Cl ×1 at 0.1554 0.8208 0.9753
Cl ×1 at 0.1325 0.7771 0.9213
Cl ×1 at 0.4950 0.4993 0.9922
Volume 1622.5 Å³ per formula unit, formation energy −16090 kJ/mol

---

## Relaxed crystal structures (±0.05 eV/atom)

### BaCaNi3V2H2O10
Space group P1 (No. 1), 19 atoms in the conventional cell
Cell: a = 6.011 Å, b = 6.203 Å, c = 7.743 Å, α = 77.08 °, β = 67.48 °, γ = 64.31 °
>>>

Sr ×1 at 0.4183 0.3502 0.7810
Sr ×1 at 0.7682 0.0496 0.8322
Sr ×1 at 0.1190 0.7507 0.8834
Sr ×1 at 0.4704 0.4525 0.9343
Th ×1 at 0.1674 0.8436 0.0072
Cl ×1 at 0.5101 0.5282 0.0291
Cl ×1 at 0.8358 0.1803 0.0114
Cl ×1 at 0.8616 0.2293 0.0780
Cl ×1 at 0.1845 0.8764 0.0502
Cl ×1 at 0.2135 0.9306 0.1293
Cl ×1 at 0.5380 0.5805 0.1037
Cl ×1 at 0.5638 0.6296 0.1804
Cl ×1 at 0.8887 0.2799 0.1547
Cl ×1 at 0.9136 0.3285 0.2315
Cl ×1 at 0.2387 0.9788 0.2058
Cl ×1 at 0.2626 0.0280 0.2825
Cl ×1 at 0.5879 0.6781 0.2569
Cl ×1 at 0.6112 0.7272 0.3336
Cl ×1 at 0.9366 0.3775 0.3080
Cl ×1 at 0.9601 0.4268 0.3847
Cl ×1 at 0.3102 0.1270 0.4358
Cl ×1 at 0.2852 0.0768 0.3591
Cl ×1 at 0.6597 0.8270 0.4869
Cl ×1 at 0.6351 0.7769 0.4102
Cl ×1 at 0.9850 0.4770 0.4613
Cl ×1 at 0.0083 0.5270 0.5380
Cl ×1 at 0.3336 0.1770 0.5124
Cl ×1 at 0.3579 0.2274 0.5891
Cl ×1 at 0.6828 0.8772 0.5635
Cl ×1 at 0.7082 0.9279 0.6403
Cl ×1 at 0.0332 0.5778 0.6146
Cl ×1 at 0.0574 0.6273 0.6914
Cl ×1 at 0.4064 0.3259 0.7425
Cl ×1 at 0.3827 0.2776 0.6657
Cl ×1 at 0.7316 0.9763 0.7168
Cl ×1 at 0.7557 0.0249 0.7936
Cl ×1 at 0.1058 0.7246 0.8448
Cl ×1 at 0.0808 0.6751 0.7680
Cl ×1 at 0.4567 0.4258 0.8960
Cl ×1 at 0.4306 0.3745 0.8191
Cl ×1 at 0.8085 0.1287 0.9476
Cl ×1 at 0.7812 0.0752 0.8703
Cl ×1 at 0.1554 0.8208 0.9753
Cl ×1 at 0.1325 0.7771 0.9213
Cl ×1 at 0.4950 0.4993 0.9922
Volume 1622.5 Å³ per formula unit, formation energy −16090 kJ/mol

---

## Relaxed crystal structures (±0.05 eV/atom)

### BaCaNi3V2H2O10
Space group P1 (No. 1), 19 atoms in the conventional cell
Cell: a = 6.011 Å, b = 6.203 Å, c = 7.743 Å, α = 77.08 °, β = 67.48 °, γ = 64.31 °